To do.
Keep only the lines further down with "LiFe2OF5".

Input.
~~~
# Relaxed crystal structures (calculated, machine-learned potential, ±1.2 kcal/mol per atom)

LiFe2OF5
Space group Cc (No. 9), 72 atoms in the conventional cell
Cell: a = 6.532 Å, b = 6.532 Å, c = 18.030 Å, β = 90.03 °
Li ×4 at 0.4999 0.5056 0.0009; neighbours 5 F at 2.00–2.09 Å, 1 O at 2.03 Å
Li ×4 at 0.5071 0.9990 0.7509; neighbours 5 F at 2.00–2.09 Å, 1 O at 2.03 Å
Fe ×4 at 0.5010 0.4739 0.8337; neighbours 1 O at 1.80 Å, 5 F at 1.97–2.05 Å
Fe ×4 at 0.0125 0.0011 0.6607; neighbours 1 O at 1.80 Å, 5 F at 1.96–2.04 Å
Fe ×4 at 0.5015 0.9884 0.4107; neighbours 1 O at 1.80 Å, 5 F at 1.97–2.05 Å
Fe ×4 at 0.4747 0.0014 0.5837; neighbours 1 O at 1.80 Å, 5 F at 1.97–2.05 Å
O ×4 at 0.1993 0.9997 0.5873; neighbours 2 Fe at 1.80 Å, 1 Li at 2.03 Å
O ×4 at 0.5026 0.8014 0.3373; neighbours 2 Fe at 1.80 Å, 1 Li at 2.03 Å
F ×4 at 0.2010 0.9985 0.9157; neighbours 2 Fe at 1.97 Å, 1 Li at 2.02 Å
F ×4 at 0.1945 0.0001 0.7496; neighbours 2 Fe at 1.98 Å, 1 Li at 2.04 Å
F ×4 at 0.5006 0.8122 0.9981; neighbours 2 Fe at 1.97–2.05 Å, 1 Li at 2.00 Å
F ×4 at 0.5008 0.8071 0.4997; neighbours 2 Fe at 1.98 Å, 1 Li at 2.04 Å
F ×4 at 0.5024 0.7870 0.8379; neighbours 2 Fe at 1.97–2.05 Å, 1 Li at 2.09 Å
F ×4 at 0.4991 0.7998 0.1658; neighbours 2 Fe at 1.97 Å, 1 Li at 2.02 Å
F ×4 at 0.4992 0.8013 0.6660; neighbours 2 Fe at 1.96–1.98 Å, 1 Li at 2.00 Å
F ×4 at 0.8138 1.0000 0.7482; neighbours 2 Fe at 1.97–2.04 Å, 1 Li at 2.00 Å
F ×4 at 0.8021 0.9980 0.9161; neighbours 2 Fe at 1.97 Å, 1 Li at 2.00 Å
F ×4 at 0.7878 0.9996 0.5879; neighbours 2 Fe at 1.97–2.05 Å, 1 Li at 2.09 Å
Volume 96.2 Å³ per formula unit, formation energy -527 kcal/mol

CaZn2H10O8
Space group P2_1/c (No. 14), 42 atoms in the conventional cell
Cell: a = 6.362 Å, b = 10.879 Å, c = 5.747 Å, β = 102.91 °
Ca ×2 at 0.5000 0.5000 0.0000; neighbours 6 O at 2.33–2.36 Å
Zn ×4 at 0.9653 0.3334 0.8389; neighbours 4 O at 1.94–1.99 Å
H ×4 at 0.9639 0.3951 0.2360; neighbours 1 O at 0.98 Å
H ×4 at 0.1679 0.4449 0.5917; neighbours 1 O at 0.96 Å
H ×4 at 0.6032 0.3798 0.5931; neighbours 1 O at 0.97 Å
H ×4 at 0.3079 0.3297 0.2577; neighbours 1 O at 0.99 Å
H ×4 at 0.5317 0.2607 0.2720; neighbours 1 O at 0.99 Å
O ×4 at 0.0338 0.3207 0.1928; neighbours 1 H at 0.98 Å, 2 Zn at 1.97–1.99 Å
O ×4 at 0.1574 0.4578 0.7544; neighbours 1 H at 0.96 Å, 1 Zn at 1.96 Å, 1 Ca at 2.36 Å
O ×4 at 0.6605 0.3727 0.7637; neighbours 1 H at 0.97 Å, 1 Zn at 1.94 Å, 1 Ca at 2.33 Å
O ×4 at 0.4637 0.3427 0.2723; neighbours 2 H at 0.99 Å, 1 Ca at 2.36 Å
Volume 193.8 Å³ per formula unit, formation energy -723 kcal/mol
~~~

Result.
LiFe2OF5